**Material**
'''
# Calculated conformers (isolated molecules, atoms numbered as in the SMILES, hydrogens last, from a machine-learned potential, ±0.4 kJ/mol)

## Cn1nccc1/N=N/[C@]12CCS[C@@H]1C[C@H](NN)OC2

conformer	shape	energy above the lowest (kJ/mol)
1	C5-C6-N7-N8 -5°; N7-N8-C9-C10 -68°; C14-C15-N16-N17 -178°; C15-N16-N17-H34 32°; N8 on C9 axial; C10 on C9 equatorial; S12 on C13 equatorial; N16 on C15 equatorial	0.0
2	C5-C6-N7-N8 174°; N7-N8-C9-C10 -53°; C14-C15-N16-N17 -178°; C15-N16-N17-H34 31°; N8 on C9 axial; C10 on C9 equatorial; S12 on C13 equatorial; N16 on C15 equatorial	0.3
3	C5-C6-N7-N8 -2°; N7-N8-C9-C10 -58°; C14-C15-N16-N17 175°; C15-N16-N17-H34 -162°; N8 on C9 axial; C10 on C9 equatorial; S12 on C13 equatorial; N16 on C15 equatorial	1.6
4	C5-C6-N7-N8 174°; N7-N8-C9-C10 -50°; C14-C15-N16-N17 -69°; C15-N16-N17-H34 -30°; N8 on C9 axial; C10 on C9 equatorial; S12 on C13 equatorial; N16 on C15 equatorial	2.7
5	C5-C6-N7-N8 5°; N7-N8-C9-C10 -57°; C14-C15-N16-N17 -61°; C15-N16-N17-H34 -80°; N8 on C9 axial; C10 on C9 equatorial; S12 on C13 equatorial; N16 on C15 equatorial	5.8

## Cn1nccc1/N=N/[C@]12CCS[C@@H]1C[C@@H](NN)OC2

conformer	shape	energy above the lowest (kJ/mol)
1	C5-C6-N7-N8 -5°; N7-N8-C9-C10 -71°; C14-C15-N16-N17 174°; C15-N16-N17-H34 90°; N8 on C9 axial; C10 on C9 equatorial; S12 on C13 equatorial; N16 on C15 axial; hydrogen bond N17-H···O18 2.28 Å	0.0
2	C5-C6-N7-N8 -3°; N7-N8-C9-C10 -54°; C14-C15-N16-N17 -168°; C15-N16-N17-H34 -82°; N8 on C9 axial; C10 on C9 equatorial; S12 on C13 equatorial; N16 on C15 axial	0.4
3	C5-C6-N7-N8 -6°; N7-N8-C9-C10 -27°; C14-C15-N16-N17 178°; C15-N16-N17-H34 86°	3.7
4	C5-C6-N7-N8 166°; N7-N8-C9-C10 -31°; C14-C15-N16-N17 178°; C15-N16-N17-H34 86°	5.9
5	C5-C6-N7-N8 0°; N7-N8-C9-C10 -16°; C14-C15-N16-N17 63°; C15-N16-N17-H34 80°	8.9

## Cn1nccc1OC(F)(F)F

conformer	shape	energy above the lowest (kJ/mol)
1	C5-C6-O7-C8 -81°; C6-O7-C8-F9 -176°	0.0
2	C5-C6-O7-C8 -24°; C6-O7-C8-F9 64°	2.8

## Cn1nccc1O[C@H]1CC[C@H]2CCCS[C@H]2C1

conformer	shape	energy above the lowest (kJ/mol)
1	C5-C6-O7-C8 5°; C6-O7-C8-C9 78°; O7 on C8 equatorial; C12 on C11 axial; S15 on C16 equatorial; C10 on C11 equatorial; C17 on C16 axial	0.0
2	C5-C6-O7-C8 -9°; C6-O7-C8-C9 162°; O7 on C8 equatorial; C12 on C11 axial; S15 on C16 equatorial; C10 on C11 equatorial; C17 on C16 axial	0.1
3	C5-C6-O7-C8 -93°; C6-O7-C8-C9 75°; O7 on C8 equatorial; C12 on C11 axial; S15 on C16 equatorial; C10 on C11 equatorial; C17 on C16 axial	7.0
4	C5-C6-O7-C8 -77°; C6-O7-C8-C9 -54°; O7 on C8 equatorial; C12 on C11 axial; S15 on C16 equatorial; C10 on C11 equatorial; C17 on C16 axial	8.0

## Cn1nccc1O[C@H]1CC[C@H]2CCCS[C@@H]2C1

conformer	shape	energy above the lowest (kJ/mol)
1	C5-C6-O7-C8 7°; C6-O7-C8-C9 74°; O7 on C8 axial; C12 on C11 equatorial; S15 on C16 equatorial; C10 on C11 equatorial; C17 on C16 equatorial	0.0
2	C5-C6-O7-C8 -6°; C6-O7-C8-C9 163°; O7 on C8 axial; C12 on C11 equatorial; S15 on C16 equatorial; C10 on C11 equatorial; C17 on C16 equatorial	0.3
3	C5-C6-O7-C8 -4°; C6-O7-C8-C9 161°; O7 on C8 axial; C12 on C11 equatorial; S15 on C16 equatorial; C10 on C11 equatorial; C17 on C16 equatorial	0.4
4	C5-C6-O7-C8 -92°; C6-O7-C8-C9 73°; O7 on C8 axial; C12 on C11 equatorial; S15 on C16 equatorial; C10 on C11 equatorial; C17 on C16 equatorial	6.8
5	C5-C6-O7-C8 -63°; C6-O7-C8-C9 88°; O7 on C8 axial; C12 on C11 equatorial; S15 on C16 equatorial; C10 on C11 equatorial; C17 on C16 equatorial	9.8

## Cn1ncnc1C=O
'''

**Request**
Write out the material before this again, unchanged.

**Reply**
# Calculated conformers (isolated molecules, atoms numbered as in the SMILES, hydrogens last, from a machine-learned potential, ±0.4 kJ/mol)

## Cn1nccc1/N=N/[C@]12CCS[C@@H]1C[C@H](NN)OC2

conformer	shape	energy above the lowest (kJ/mol)
1	C5-C6-N7-N8 -5°; N7-N8-C9-C10 -68°; C14-C15-N16-N17 -178°; C15-N16-N17-H34 32°; N8 on C9 axial; C10 on C9 equatorial; S12 on C13 equatorial; N16 on C15 equatorial	0.0
2	C5-C6-N7-N8 174°; N7-N8-C9-C10 -53°; C14-C15-N16-N17 -178°; C15-N16-N17-H34 31°; N8 on C9 axial; C10 on C9 equatorial; S12 on C13 equatorial; N16 on C15 equatorial	0.3
3	C5-C6-N7-N8 -2°; N7-N8-C9-C10 -58°; C14-C15-N16-N17 175°; C15-N16-N17-H34 -162°; N8 on C9 axial; C10 on C9 equatorial; S12 on C13 equatorial; N16 on C15 equatorial	1.6
4	C5-C6-N7-N8 174°; N7-N8-C9-C10 -50°; C14-C15-N16-N17 -69°; C15-N16-N17-H34 -30°; N8 on C9 axial; C10 on C9 equatorial; S12 on C13 equatorial; N16 on C15 equatorial	2.7
5	C5-C6-N7-N8 5°; N7-N8-C9-C10 -57°; C14-C15-N16-N17 -61°; C15-N16-N17-H34 -80°; N8 on C9 axial; C10 on C9 equatorial; S12 on C13 equatorial; N16 on C15 equatorial	5.8

## Cn1nccc1/N=N/[C@]12CCS[C@@H]1C[C@@H](NN)OC2

conformer	shape	energy above the lowest (kJ/mol)
1	C5-C6-N7-N8 -5°; N7-N8-C9-C10 -71°; C14-C15-N16-N17 174°; C15-N16-N17-H34 90°; N8 on C9 axial; C10 on C9 equatorial; S12 on C13 equatorial; N16 on C15 axial; hydrogen bond N17-H···O18 2.28 Å	0.0
2	C5-C6-N7-N8 -3°; N7-N8-C9-C10 -54°; C14-C15-N16-N17 -168°; C15-N16-N17-H34 -82°; N8 on C9 axial; C10 on C9 equatorial; S12 on C13 equatorial; N16 on C15 axial	0.4
3	C5-C6-N7-N8 -6°; N7-N8-C9-C10 -27°; C14-C15-N16-N17 178°; C15-N16-N17-H34 86°	3.7
4	C5-C6-N7-N8 166°; N7-N8-C9-C10 -31°; C14-C15-N16-N17 178°; C15-N16-N17-H34 86°	5.9
5	C5-C6-N7-N8 0°; N7-N8-C9-C10 -16°; C14-C15-N16-N17 63°; C15-N16-N17-H34 80°	8.9

## Cn1nccc1OC(F)(F)F

conformer	shape	energy above the lowest (kJ/mol)
1	C5-C6-O7-C8 -81°; C6-O7-C8-F9 -176°	0.0
2	C5-C6-O7-C8 -24°; C6-O7-C8-F9 64°	2.8

## Cn1nccc1O[C@H]1CC[C@H]2CCCS[C@H]2C1

conformer	shape	energy above the lowest (kJ/mol)
1	C5-C6-O7-C8 5°; C6-O7-C8-C9 78°; O7 on C8 equatorial; C12 on C11 axial; S15 on C16 equatorial; C10 on C11 equatorial; C17 on C16 axial	0.0
2	C5-C6-O7-C8 -9°; C6-O7-C8-C9 162°; O7 on C8 equatorial; C12 on C11 axial; S15 on C16 equatorial; C10 on C11 equatorial; C17 on C16 axial	0.1
3	C5-C6-O7-C8 -93°; C6-O7-C8-C9 75°; O7 on C8 equatorial; C12 on C11 axial; S15 on C16 equatorial; C10 on C11 equatorial; C17 on C16 axial	7.0
4	C5-C6-O7-C8 -77°; C6-O7-C8-C9 -54°; O7 on C8 equatorial; C12 on C11 axial; S15 on C16 equatorial; C10 on C11 equatorial; C17 on C16 axial	8.0

## Cn1nccc1O[C@H]1CC[C@H]2CCCS[C@@H]2C1

conformer	shape	energy above the lowest (kJ/mol)
1	C5-C6-O7-C8 7°; C6-O7-C8-C9 74°; O7 on C8 axial; C12 on C11 equatorial; S15 on C16 equatorial; C10 on C11 equatorial; C17 on C16 equatorial	0.0
2	C5-C6-O7-C8 -6°; C6-O7-C8-C9 163°; O7 on C8 axial; C12 on C11 equatorial; S15 on C16 equatorial; C10 on C11 equatorial; C17 on C16 equatorial	0.3
3	C5-C6-O7-C8 -4°; C6-O7-C8-C9 161°; O7 on C8 axial; C12 on C11 equatorial; S15 on C16 equatorial; C10 on C11 equatorial; C17 on C16 equatorial	0.4
4	C5-C6-O7-C8 -92°; C6-O7-C8-C9 73°; O7 on C8 axial; C12 on C11 equatorial; S15 on C16 equatorial; C10 on C11 equatorial; C17 on C16 equatorial	6.8
5	C5-C6-O7-C8 -63°; C6-O7-C8-C9 88°; O7 on C8 axial; C12 on C11 equatorial; S15 on C16 equatorial; C10 on C11 equatorial; C17 on C16 equatorial	9.8

## Cn1ncnc1C=O

Here are five sitting positions and their meaning 1. in the room there are 2 girls sitting on a sofa (you are all students from the same class), after you enter and position yourself standing infront of them, both girls pick up their legs and put their knees to their chests, stepping on the sofa, both girls have knees together, but girl 1 has ankles apart, while girl 2 has ankles together (while you're infront of them). Generally speaking, your arms and hands help you express yourself. I have seen him do it when laying down in bed too. In their book, they say that this is part of the reason being funny or having the ability to make others laugh can be found attractive by so many people. What it Means: This is a high happiness cue. Body language of the hands isn't just about gestures. This is because it makes the person more at ease taking up more space and can be interpreted to mean they feel in control. Ready to Leave: Watch for this cue when someone goes from crossed legs to uncrossed. Repeat on the other side. Too much flexibility can lead to loose or unstable joints, thus increasing the risk of injury. Unless that is your intention, keep your hands down and palms open. Who do you think you are, you moron? Here are my best tips I use before giving presentations: 5 Vocal Warm Ups Before Meetings, Speeches and Presentations. When a man finds you attractive, he might sit with legs wide apart, showing you his crotch. The more a body part is located away from the brain,the less aware we are of what it is doing and theless control we haveover its unconscious movements. Have you ever seen someone scratch their ankles? In this article, I explore 20 leg body language cues you should know. In a study of one insurance company, the Peases found that 27 out of 30 of the male sales managers used the Catapult position regularly around other salespeople or subordinates, but rarely when around superiors. Follow The seated parallel legs cue. Ive noticed it a lot in my daughter, Sienna! Want to sound even MORE powerful? Standing straight with hands at the sides is a common resting position that suggests a willingness to engage and listen. 9. The leg twine is done by women when they feelshyor timid. Except the back leg is bent and the front leg is kept straight. So if you want to attract a man, try demonstrating your own flirtatious body language and showing him you're available. In large group meetings, there almost always will be one shaker in the group. Sitting up or . When someone tilts their head, people can take that body language to mean they are confused. Some of the most common body language signals women give off when they feel nervous are pacifying behaviors. As a variation of the Figure 4, the Leg Clamp happens when someone grabs their bent leg, forming a more structured barrier between them and everyone else. Home Learning body language What do the seated legs and feet gestures reveal. 13. Generally speaking, regular nervousness can look like disinterest sometimes. Handshakes are a sign of trust and welcome, according to the Peases, so reaching first means that you believe youre welcomed by the other person and they are happy to meet you. The Parallel Stance 2. Fidgety hand. Extended blinking, covering their mouth, rubbing eyes all mean the person is lying. Nowadays, everyone crosses. You might think the Superman pose is nonverbal communication that shows off your confident side, but beware because Driver says this stance can often come off as aggressive. Simply touch his upper arm playfully or while you're laughing and see how he reacts. A positive body language cue related to eye contact includes making and . Take it as a sign that they might need a bit of space, and try being more open and inviting with your body . One exception could be rocking back and forth from knee to knee or fidgeting, which can either display nervous tendencies, or indicate temporary discomfort in response to something that has been said. Read one of the most comprehensive science-backed manuals on human behavior. My husband recently started putting back of both hands on each side of chest. This gesture is observed in students when theyre writing their exams and have very little time left. All our body-language experts agree that when a guy rocks back and forth, he's having a mama's-boy moment. "It's why good leaders dont do it." "Women are neurologically wired to take up less space when they are flirting," says Glass, who sees this position as one way women consolidate their limbs in an effort to attract a partner. The next step is to expand your body language knowledge with one of our other articles. . They are. Either you're in a super-dark place, or this subtle signal means he's into you. Get into a kneeling position with your right foot flat on the floor and bend the right knee up to touch your chest. Context is all the background information that goes into our interpretation of an event. What it Means: Similar with the soldier stance, if someone sits with sticky legs, it often means insecurity. people would hold onto each others forearms, body language secrets that will make you more successful, Do Not Sell or Share My Personal Information. Give too little (40 percent or less) and it can be a sign of deceit. Try the catapult. Onto the neutral cues! He looks like he is going to start . Its one of the most dominant sitting positions you can do while also remaining subtle. Remember, you can't accurately interpret body language out without context.) 100 likes, 6 comments - SoulBuzzFitness (Sweety Yadav) (@soulbuzzfitness) on Instagram: "Read caption for details Join Online Yoga Session Dm for . Convenience2. What it Means: Most people associate crossed legs with the same negative associations of crossed arms, but they dont necessarily mean the same thing. Or it means I have something over youI have more wisdom so I kiss you on the forehead. Its a sign of experience or expertise and an imbalance in status, and I dont think of a romantic relationship involving kisses on the forehead longterm.. We have three areas on our body where we open up when we are stress-free and relaxed: the neck dimple, belly button, and naughty bits,' she says. For me it doesnt show closeness or happiness; its a more formal or proper way of touching thats not as intimate.. As the woman stands in the doorway and does this gesture, the camera deliberately focuses on the legs because this gesture is one of thosesubmissive gesturesthat can drive men crazy. Thanks so much for posting this inspirational post as always- I learn something new from you every day. When you give more than 80 percent, the person you are communicating with will feel uncomfortable, explains Janine Driver, author of theNew York TimesbestsellerYou Cant Lie to Me. So the next time you confront someone with a tough question and they cross their arms, dont assume youve made them mad; the crossed arms might just mean theyre trying to come up with an answer. The soldier stance is the opposite of the battle stance. She will sit with her arms and legs crossed and lean away. So, a person doing this gesture simply has a negative emotion that hes not expressing. Studies show that people make most of their final decisions when both feet are on the ground1. Nervousness: Shaking legs is also very common before competitions or sports matches due to nerves. How to Use it: Prop your leg up in the figure 4 if you want to close down or create a barrier between you and the other person. Theyre probably not talking as much as they may have on early dates, so sitting across from each other isnt necessary, says Orbuch. How to Use it: The catapult can be used to show relaxation. 8. Also a male-dominant cue, youll usually see wide-spread legs with arms either to the side or crossed. While seated, one leg is tucked under the other and the knee of the tucked leg usually points towards the person she finds interesting. It turns out if one man spreads his legs, other men around him will usually mirror to maintain status unless they are submissive1. Of course, the answer is lower portion of the body for the reason I mentioned earlier. Heres me crossing my legs and mirroring in an interview with Chris Paff! (Still, no shade if you pick one side of a couch to simply avoid sitting directly in a cushion's crease or avoid a stranger. This is a better way to keep the situation calm and the conversation flowing. There are 5 meanings to crossed legs. In general, most people experience improved mobility and less tension by holding it for 20 to 30 seconds, releasing for 20 to 30 seconds and then repeating three to four times, Nicotera says. What it Means: Any time the hands are hidden, especially if theyre sandwiched between the legs, this likely signals insecurity or lowered confidence. In this article, Im going to teach you 20 leg cues thatll reveal a persons hidden emotions, including: Strap in, because what Im about to teach you will get you a leg up in all your social interactions! Use the catapult to stay in control if youre the boss. Women pluck their eyebrows higher up their forehead because it makes them look more helpless. Saying "I caught a fish and it was this big" for instance, spreading your arms to give them a rough idea. PsychMechanics 2023 All Rights Reserved. Just imagine a soldier with legs together, back straight, and stiff body, and youve got the soldier stance. Wait a minute! A man or woman can show they are comfortable with their body by leaving their legs open to display their private area for a potential mate to see. If you dont know what a buttress is, its that piece of wall sticking out of castles used as support. Elizabeth Narins is a Brooklyn, NY-based writer and a former senior editor at, where she wrote about fitness, health, and more. This is not always the case. Legs that look like two l shapes might mean you are too stiff. If the movement is slower, sensual, and more of a caress, Cobb says that can be a sign of flirting. 3) Interlocking ankles He's only got smiles for you According to the experts when a man is focusing his smile on you and no other girls, that's a nice solid indicator that he really likes you. Sitting with the legs wide open sends the nonverbal signal of dominance, security, and power. Types of Body Language. It can be a sign of confidence, as the person is taking up more space and asserting their dominance. The catapult suggests aggression and dominance. Withdrawn feet indicate the withdrawn attitude of the person doing this gesture. Because body language can be tricky to read, we talked to couples therapist Terri Orbuch, Ph.D., a professor at Oakland University in Michigan, and author of 5 Simple Steps to Take Your Marriage from Good to Great. The chin is raised in a quick jerking motion. When a girl reaches out to touch you while she's moving closer, that's a pretty good indicator the ball is in your court. Pay close attention to simultaneous movement of the upper arm and shoulder. Its a predominantly male movement but Driver says women are beginning to sit like this more and more. While you're pulling, try to relax your legs, pelvis, and low back as much as you can. If you want your body language or nonverbal communication to show youre listening to another person, make eye contact. PsychMechanics has been featured in Forbes, Business Insider, Readers Digest, and Entrepreneur. Clasp your hands around them. Sometimes this ankle locking can take the form of locking the feet around the leg of the chair. So what do we trust? WHAT 13 SITTING POSITIONS SAY ABOUT YOU: 1. Most probably, she put up the fake smile to look okay for the photograph. 46 Male Body Language Signs He Likes You 1. If his hands are getting hot, it's almost certain that he's got the hots for you. Where its pointing is likely the person they are most interested in or have the most chemistry with! The answer is d) all of the above! Before you go further, take our body language quiz to test your nonverbal skills! But how can you be, Have you ever leaned in to kiss someone on the cheek, only for them to pull away, or perhaps youve, Body Language Of The Legs (Learn Important Secrets). His pupils are huge. Be careful when interpreting these cues, as youll often need to read other body parts to get a full understanding of what the cue means. But it can also be a sign that you are lying, or at the very least, trying way too hard to please others. Though his talking shows respect and politeness towards the customer, his locked ankles tell whole another story, clearly giving away his real attitude that maybe something like. This is urgent!. Handshake Handshaking. Resting the head in one hand can show interest. Who Is WNBA Star Brittney Griner's Wife Cherelle? The pose, with your knees spread to the side, shows that you are physically open. Well look at 8 common interpretations of this word in this post. This would depend on the context and many other nonverbal cues to determine this. A brisk walking pace with your chin up, shoulders squared, and chest out will show confidence and importance. She observes couples in her practice all the time, and understands what subtle movements, positions, and expressions can signal about a relationship. Read on to see how she decodes these common partner gestures, illustrated by celeb couples. (See? And if its on a date, this is a good sign shes trying to get your attention! Mostly when sitting position. Are your feet spread out wide like mine? Whether youre sitting or walking and your partner places their arm over or around your shoulders, its a loving gesture, says Orbuch. Just look at any red carpet picture of them togetherthe way they hold hands, stand close, and even steal the occasional smooch. Plus, skirts. ), When one or both partners are walking, standing, or sitting with their arms crossed, it shows theres tension between them. A longer length of time for any kiss means the two are more romantically involved, says Orbuch. Whereas accountants or engineers are more reserved so they have a less confident stance, often pulling their feet closer together when standing. The opposite of tentative "where should I sit? And the X shape? The answer is b) dominance. "It's not a good position for making friends and influencing others," Glass suggests. Blood deviates away from our hands when we are stressed. Manspreading shows off the goods and is done when someone is feeling relaxed and confident. First, it can be a way to take up more space and appear more confident or assertive. Comfort: We tend to cross our legs when we feel comfortable, confident, and relaxed. The key here is paying attention to the rest of their body to see what theyre really feeling! People who sit with their knees apart are found to have a. Try to keep your legs in a V-shape to display confidence. Read how these 19 happy couples met. "The front-to-back sway is typically a comforting motion mimicking being rocked in the. Learning to speak body language and control body language is important not only in casual interactions, but also in the workplace. Evidence shows the conclusively that smiles and laughter build the immune system, defend the body against illness and disease, medicate the body, sell ideas, teach better, attract more friends, and extend life, say the Peases. Shaking is also a great way to relax tight muscles that develop from sitting too long. While kneeling, the angle between the legs can vary from zero to widely splayed out, flexibility permitting. What it Means: The Buttress stance, according to Elizabeth Kuhnke, indicates that a person is ready to leave. (identifying a fake smile). I can be rude too. When someone's really feeling the feels, Naz Brown says they might actually come off as a little anxious.. This is a signal that shows discomfort, anxiety, or even insecurity. Employees do this in front of their boss. This is because crossing legs can be a closed-off cue. Learn how to correctly perform a knee to chest exercise for core strengthening from our pediatric spine experts.If any exercise causes you pain or discomfort.
North Carolina Scratch Off, Articles B